Tuesday 26 April 2016

they usually say they understand but i know deep down that they have no idea...
sometimes i wish life was a lot more easier
there are things we can't avoid no matter how much we try and things we just can't do no matter how much we plan...things sometimes just happens and that's life...
we may not always have tomorrow to say what's in our thoughts & express what's in our hearts..why not do it today...

Friday 22 April 2016

/*
Ga6SnTe10 polymorphs (calculated, machine-learned potential, ±7 meV/atom)

a) C2, 525.7 Å³ per formula unit, energy above the lowest 1 meV/atom
   Ga: 4 Te at 2.56–2.70 Å
   Sn: 6 Te at 3.11–3.40 Å
   Te: 2 to 3 Ga at 2.56–2.70 Å, 0 to 2 Sn at 3.11–3.40 Å
b) P3_121, 526.0 Å³ per formula unit, energy above the lowest 0 meV/atom
   Ga: 4 Te at 2.56–2.71 Å
   Sn: 6 Te at 3.07–3.36 Å
   Te: 2 to 3 Ga at 2.56–2.71 Å, 0 to 2 Sn at 3.07–3.36 Å

* * *

GaAs polymorphs (±1.3 kJ/mol)

A) F-43m, 45.1 Å³ per formula unit, energy above the lowest 0.0 kJ/mol
   Ga: 4 As at 2.45 Å
   As: 4 Ga at 2.45 Å
B) P1, 44.6 Å³ per formula unit, energy above the lowest 40.3 kJ/mol
   Ga: 3 to 5 As at 2.35–2.79 Å, 0 to 1 Ga at 2.49 Å
   As: 3 to 4 Ga at 2.35–2.79 Å, 0 to 1 As at 2.52 Å
C) I-4m2, 36.9 Å³ per formula unit, energy above the lowest 81.5 kJ/mol
   Ga: 4 As at 2.63 Å, 2 Ga at 2.90 Å
   As: 4 Ga at 2.63 Å
D) P4/mmm, 38.5 Å³ per formula unit, energy above the lowest 102.9 kJ/mol
   Ga: 4 Ga at 2.68 Å, 2 As at 2.68 Å
   As: 4 As at 2.68 Å, 2 Ga at 2.68 Å
E) P1, 45.7 Å³ per formula unit, energy above the lowest 81.2 kJ/mol
   Ga: 1 to 4 As at 2.36–2.97 Å, 0 to 4 Ga at 2.42–3.04 Å
   As: 0 to 3 As at 2.42–2.53 Å, 0 to 5 Ga at 2.36–2.97 Å
F) P1, 45.2 Å³ per formula unit, energy above the lowest 87.5 kJ/mol
   Ga: 1 to 4 As at 2.38–3.01 Å, 0 to 4 Ga at 2.44–3.02 Å
   As: 0 to 3 As at 2.42–2.55 Å, 0 to 6 Ga at 2.38–3.01 Å
G) P1, 45.3 Å³ per formula unit, energy above the lowest 92.5 kJ/mol
   Ga: 0 to 4 As at 2.38–2.84 Å, 0 to 6 Ga at 2.44–3.05 Å
   As: 0 to 3 As at 2.40–2.82 Å, 0 to 5 Ga at 2.38–2.84 Å
H) P1, 44.3 Å³ per formula unit, energy above the lowest 86.5 kJ/mol
   Ga: 1 to 4 As at 2.36–3.01 Å, 0 to 5 Ga at 2.43–3.04 Å
   As: 0 to 5 Ga at 2.36–3.01 Å, 0 to 3 As at 2.39–2.55 Å

* * *

GaBr2 polymorphs (±1.9 kJ/mol)

a) Pnna, 91.6 Å³ per formula unit, energy above the lowest 0.0 kJ/mol; a = 7.484 Å, b = 9.850 Å, c = 9.940 Å
   Ga (0.750, 0.000, 0.680): 4 Br at 2.33 Å
   Ga (0.157, 0.250, 0.750): no near neighbours
   Br (0.835, 0.185, 0.549): 1 Ga at 2.33 Å
   Br (0.503, 0.045, 0.816): 1 Ga at 2.34 Å

b) R3c, 92.6 Å³ per formula unit, energy above the lowest 1.4 kJ/mol; a = 21.189 Å, c = 8.578 Å
   Ga (0.882, 0.542, 0.746): no near neighbours
   Ga (0.816, 0.800, 0.383): 4 Br at 2.32–2.34 Å
   Br (0.928, 0.881, 0.496): 1 Ga at 2.32 Å
   Br (0.159, 0.780, 0.403): 1 Ga at 2.34 Å
   Br (0.750, 0.550, 0.553): 1 Ga at 2.33 Å
   Br (0.726, 0.735, 0.570): 1 Ga at 2.34 Å

* * *

GaFeN2 polymorphs (±7 meV/atom)

1) Pbca, 47.2 Å³ per formula unit, relative energy 136 meV/atom; a = 5.268 Å, b = 10.761 Å, c = 13.327 Å
   Ga (0.139, 0.040, 0.185): 4 N at 1.92–1.95 Å
   Ga (0.310, 0.291, 0.062): 4 N at 1.91–1.98 Å
   Fe (0.174, 0.957, 0.440): 4 N at 1.92–2.02 Å, 2 Fe at 2.55–2.60 Å
   Fe (0.303, 0.289, 0.305): 4 N at 1.95–2.08 Å, 1 Fe at 2.55 Å
   N (0.206, 0.477, 0.305): 2 Fe at 1.92–2.08 Å, 2 Ga at 1.92–1.95 Å
   N (0.178, 0.284, 0.443): 2 Ga at 1.91–1.94 Å, 2 Fe at 1.95–2.02 Å
   N (0.205, 0.463, 0.068): 2 Fe at 1.92–2.00 Å, 2 Ga at 1.93 Å
   N (0.152, 0.221, 0.184): 2 Fe at 1.95–1.98 Å, 2 Ga at 1.95–1.98 Å

2) Pna2_1, 46.0 Å³ per formula unit, relative energy 0 meV/atom; a = 5.543 Å, b = 6.421 Å, c = 5.174 Å
   Ga (0.083, 0.875, 0.004): 4 N at 1.94 Å
   Fe (0.083, 0.375, 0.003): 4 N at 1.96 Å
   N (0.082, 0.877, 0.382): 2 Ga at 1.94 Å, 2 Fe at 1.96 Å
   N (0.085, 0.373, 0.382): 2 Ga at 1.94 Å, 2 Fe at 1.96 Å
*/
-- end --

it's a terrible feeling to finally see what you've been so searching for, only to let it slip away...

Saturday 16 April 2016

there is always something to be grateful for
the worst thing is not divorce or breaking up...it's staying in an unhappy marriage or relationship
one of the worst things to do is to break yourself so you could mend others...
she said she's got my back while am still aching from the stab i got the last time i believed that...
nothing as painful as being stuck at a point or place where you don't just belong
create the memories you want to remember and be remembered for #makeanimpact#
what determines your life is not the harsh or favourable circumstances but your attitude towards them#alwaysstaypositive#
yes! time heals ALMOST everything but also remember some wounds are deeper than others#giveittime#
don't look back, it's never the destination but just a limitation#forwardever#
giving so much doesn't guarantee you getting as much#givewithnoexpectations#
scary as it is life is so short: exploit it and make a good use out of it...
if you don't put yourself first and stand for what you want or don't want...they'll either use you or just keep stepping on you...#takeastand#
they mostly say they know exactly how you feel...but that's a lie, they have no idea at all...
i don't think the scary thing in a break up is the pain but the fear of getting someone who would love us as much or someone we'd love that much....
sometimes what keeps us going is the assurance that someone has our backs...

Saturday 9 April 2016

                                                      Impossibility is a choice...
                                                    possibility is a state of mind...
                                 you can do anything you set your mind to do...#tispossible#
In you lies great power and within you lies an even greater power to accomplish whatever you so desire...#youcan#
We all need someone, who will stand by us when every other person leaves...
In the midst of your pain and struggles, look closely and you'll see dozens of reasons to be grateful...
A perfect life is when you're happy and your the reason behind some other people's happiness...
success is measured by the amount of happiness you derive and also the amount you can extend to others...

Tuesday 5 April 2016

Miracles happen everyday...
we're either too blind to see them
or too proud to admit them....
already you are a miracle...

Saturday 2 April 2016

Realize this!
No matter how great and painful your problems are...there is/was somebody somewhere who has faced the exact same thing and overcame...and some others who just gave up...be among the great stories of people who didn't give up...
anybody and everybody can fall but only a few, a very few persons can get up and keep trying...try your best to be amongst that very few!